# Input
~~~
## Relaxed crystal structures (calculated, from a machine-learned potential, ±3 kJ/mol per atom)

Sn4Sb6S13
Space group C2/m (No. 12), 92 atoms in the conventional cell
Cell: a = 32.652 Å, b = 3.771 Å, c = 24.067 Å, β = 131.90 °
Sn ×4 at 0.2017 0.0000 0.9001; neighbours 6 S at 2.58–3.33 Å
Sn ×4 at 0.6487 0.0000 0.1656; neighbours 3 S at 2.53–2.65 Å
Sn ×4 at 0.9307 0.5000 0.2994; neighbours 7 S at 2.57–3.41 Å
Sn ×4 at 0.0451 0.5000 0.4855; neighbours 5 S at 2.69–2.81 Å
Sb ×4 at 0.3235 0.0000 0.6644; neighbours 3 S at 2.51 Å
Sb ×4 at 0.8224 0.0000 0.3053; neighbours 3 S at 2.43–2.56 Å
Sb ×4 at 0.9853 0.5000 0.9049; neighbours 5 S at 2.51–2.73 Å
Sb ×4 at 0.8692 0.0000 0.0053; neighbours 3 S at 2.55–2.57 Å
Sb ×4 at 0.0276 0.0000 0.2481; neighbours 5 S at 2.50–2.78 Å
Sb ×4 at 0.8540 0.0000 0.5187; neighbours 3 S at 2.40–2.58 Å
S ×4 at 0.9217 0.0000 0.7964; neighbours 3 Sb at 2.50–2.73 Å
S ×4 at 0.7151 0.5000 0.2462; neighbours 2 Sn at 2.53 Å
S ×4 at 0.1862 0.5000 0.9573; neighbours 3 Sn at 2.58–2.90 Å
S ×4 at 0.6827 0.0000 0.0918; neighbours 2 Sb at 2.57 Å, 1 Sn at 2.65 Å
S ×4 at 0.5576 0.5000 0.0043; neighbours 3 Sb at 2.55–2.70 Å
S ×4 at 0.0781 0.0000 0.5947; neighbours 1 Sb at 2.43 Å, 4 Sn at 2.80–3.33 Å
S ×4 at 0.0875 0.0000 0.7874; neighbours 3 Sn at 2.57–2.78 Å
S ×4 at 0.9639 0.5000 0.1397; neighbours 3 Sb at 2.51–2.73 Å
S ×4 at 0.0475 0.0000 0.4012; neighbours 1 Sb at 2.40 Å, 4 Sn at 2.81–3.41 Å
S ×4 at 0.1534 0.5000 0.5607; neighbours 2 Sb at 2.58 Å, 1 Sn at 2.69 Å
S ×4 at 0.8934 0.5000 0.6511; neighbours 3 Sb at 2.51–2.78 Å
S ×4 at 0.8216 0.5000 0.2324; neighbours 2 Sb at 2.56 Å, 3 Sn at 2.76–3.33 Å
S ×4 at 0.7285 0.5000 0.4269; neighbours 2 Sb at 2.51 Å
Volume 551.4 Å³ per formula unit, formation energy −742 kJ/mol

RbCuFeP2O8
Space group P2_1/c (No. 14), 52 atoms in the conventional cell
Cell: a = 8.003 Å, b = 9.890 Å, c = 9.178 Å, β = 116.39 °
Rb ×4 at 0.6565 0.1329 0.0755; neighbours 13 O at 2.87–3.76 Å
Fe ×4 at 0.7294 0.6243 0.2450; neighbours 6 O at 1.94–2.17 Å
Cu ×4 at 0.9261 0.3810 0.0574; neighbours 5 O at 1.91–2.17 Å
P ×4 at 0.6202 0.5896 0.8569; neighbours 4 O at 1.52–1.55 Å
P ×4 at 0.9932 0.3412 0.3606; neighbours 4 O at 1.51–1.57 Å
O ×4 at 0.8130 0.5235 0.9035; neighbours 1 P at 1.55 Å, 2 Cu at 1.91–2.17 Å, 1 Rb at 3.11 Å
O ×4 at 0.4683 0.4899 0.7525; neighbours 1 P at 1.53 Å, 1 Fe at 1.95 Å, 2 Rb at 2.93–3.06 Å
O ×4 at 0.6004 0.7890 0.2482; neighbours 1 P at 1.52 Å, 1 Fe at 1.94 Å, 2 Rb at 2.87–3.49 Å
O ×4 at 0.6036 0.6322 0.0092; neighbours 1 P at 1.52 Å, 1 Fe at 1.94 Å, 1 Rb at 2.98 Å
O ×4 at 0.8544 0.2381 0.8977; neighbours 1 P at 1.52 Å, 1 Cu at 1.93 Å, 2 Rb at 2.92–2.95 Å
O ×4 at 0.1596 0.3893 0.5117; neighbours 1 P at 1.51 Å, 1 Fe at 2.01 Å, 2 Rb at 3.11–3.76 Å
O ×4 at 0.0492 0.2558 0.2449; neighbours 1 P at 1.57 Å, 1 Cu at 1.99 Å, 1 Fe at 2.17 Å, 1 Rb at 3.07 Å
O ×4 at 0.8936 0.4625 0.2445; neighbours 1 P at 1.57 Å, 1 Cu at 2.02 Å, 1 Fe at 2.07 Å, 2 Rb at 3.64–3.74 Å
Volume 162.7 Å³ per formula unit, formation energy −2772 kJ/mol

ZnSm2Te2S2O14
Space group P-1 (No. 2), 21 atoms in the conventional cell
Cell: a = 5.271 Å, b = 7.884 Å, c = 8.126 Å, α = 63.75 °, β = 73.19 °, γ = 85.31 °
Sm ×2 at 0.9205 0.7487 0.9852; neighbours 8 O at 2.31–2.55 Å
Zn ×1 at 0.0000 0.0000 0.5000; neighbours 6 O at 2.02–2.12 Å
Te ×2 at 0.4860 0.7311 0.6572; neighbours 3 O at 1.87–1.89 Å
S ×2 at 0.2383 0.7515 0.2562; neighbours 4 O at 1.46–1.50 Å
O ×2 at 0.1146 0.5896 0.2589; neighbours 1 S at 1.47 Å, 1 Sm at 2.49 Å
~~~

# To do
Which lines before this have "P-1" in them? List them unchanged.

# Result
Space group P-1 (No. 2), 21 atoms in the conventional cell